**Input**
+++
Relaxed crystal structures (calculated, from a machine-learned potential, ±0.05 eV per atom)

### PmSmIn2
Space group Fm-3m (No. 225), 16 atoms in the conventional cell
Cell: a = 7.583 Å
Pm ×4 at 0.0000 0.0000 0.0000; neighbours 8 In at 3.28 Å, 6 Sm at 3.79 Å
Sm ×4 at 0.0000 0.5000 0.0000; neighbours 8 In at 3.28 Å, 6 Pm at 3.79 Å
In ×8 at 0.2500 0.7500 0.2500; neighbours 4 Pm at 3.28 Å, 4 Sm at 3.28 Å
Volume 109.0 Å³ per formula unit, formation energy −2.46 eV per formula unit
Same arrangement of atoms: HoTmCu2, Li2HgBi, CaCeHg2, SmYIn2

### Sm3Ge5
Space group Fdd2 (No. 43), 64 atoms in the conventional cell
Cell: a = 5.816 Å, b = 17.415 Å, c = 13.871 Å
Sm ×8 at 0.2500 0.7500 0.7501; neighbours 10 Ge at 3.00–3.40 Å, 8 Sm at 3.96–4.16 Å
Sm ×16 at 0.5067 0.8316 0.9937; neighbours 10 Ge at 2.98–3.42 Å, 8 Sm at 3.96–4.16 Å
Ge ×16 at 0.2058 0.5698 0.8425; neighbours 2 Ge at 2.53–2.59 Å, 6 Sm at 2.98–3.42 Å
Ge ×16 at 0.5094 0.6629 0.9131; neighbours 3 Ge at 2.53–2.59 Å, 6 Sm at 3.03–3.20 Å
Ge ×8 at 0.5000 0.5000 0.5538; neighbours 2 Ge at 2.56 Å, 6 Sm at 3.00–3.31 Å
Volume 175.6 Å³ per formula unit, formation energy −6.65 eV per formula unit

### MgMn2FeWO6
Space group P1 (No. 1), 11 atoms in the conventional cell
Cell: a = 5.222 Å, b = 5.229 Å, c = 5.822 Å, α = 64.87 °, β = 66.04 °, γ = 60.21 °
Mg ×1 at 0.3545 0.3520 0.9411; neighbours 6 O at 2.00–2.11 Å
Mn ×1 at 0.1794 0.1850 0.4502; neighbours 6 O at 2.09–2.29 Å, 1 W at 2.74 Å
Mn ×1 at 0.7206 0.7105 0.8444; neighbours 6 O at 2.05–2.48 Å
Fe ×1 at 0.5247 0.5378 0.4158; neighbours 6 O at 2.01–2.44 Å
W ×1 at 0.0000 0.0047 0.9866; neighbours 6 O at 1.98–2.17 Å, 1 Mn at 2.74 Å
O ×1 at 0.7510 0.3887 0.7076; neighbours 1 Mg at 2.01 Å, 2 Mn at 2.06–2.16 Å, 1 Fe at 2.12 Å, 1 W at 2.17 Å
O ×1 at 0.1268 0.7675 0.7241; neighbours 1 Mg at 2.01 Å, 1 W at 2.07 Å, 2 Mn at 2.08–2.16 Å, 1 Fe at 2.30 Å
O ×1 at 0.3743 0.1180 0.7324; neighbours 1 Mg at 2.00 Å, 2 Mn at 2.05–2.09 Å, 1 W at 2.10 Å, 1 Fe at 2.44 Å
O ×1 at 0.9513 0.2836 0.1672; neighbours 1 W at 2.00 Å, 1 Mg at 2.10 Å, 2 Mn at 2.16–2.36 Å, 1 Fe at 2.21 Å
O ×1 at 0.6153 0.9421 0.1750; neighbours 1 W at 1.98 Å, 1 Mg at 2.10 Å, 1 Fe at 2.14 Å, 2 Mn at 2.29–2.44 Å
O ×1 at 0.2882 0.5932 0.1876; neighbours 1 Fe at 2.01 Å, 1 W at 2.08 Å, 1 Mg at 2.11 Å, 2 Mn at 2.22–2.48 Å
Volume 121.0 Å³ per formula unit, formation energy −21.38 eV per formula unit

### SrAlO3
Space group Pm-3m (No. 221), 5 atoms in the conventional cell
Cell: a = 3.789 Å
Sr ×1 at 0.0000 0.0000 0.0000; neighbours 12 O at 2.68 Å
Al ×1 at 0.5000 0.5000 0.5000; neighbours 6 O at 1.89 Å
O ×3 at 0.5000 0.5000 0.0000; neighbours 2 Al at 1.89 Å, 4 Sr at 2.68 Å
Volume 54.4 Å³ per formula unit, formation energy −14.48 eV per formula unit
Same arrangement of atoms: LiBaO3, RbPbF3, LiGdO3, HoSiO3
+++

**To do**
Repeat everything above word for word.

**Result**
Relaxed crystal structures (calculated, from a machine-learned potential, ±0.05 eV per atom)

### PmSmIn2
Space group Fm-3m (No. 225), 16 atoms in the conventional cell
Cell: a = 7.583 Å
Pm ×4 at 0.0000 0.0000 0.0000; neighbours 8 In at 3.28 Å, 6 Sm at 3.79 Å
Sm ×4 at 0.0000 0.5000 0.0000; neighbours 8 In at 3.28 Å, 6 Pm at 3.79 Å
In ×8 at 0.2500 0.7500 0.2500; neighbours 4 Pm at 3.28 Å, 4 Sm at 3.28 Å
Volume 109.0 Å³ per formula unit, formation energy −2.46 eV per formula unit
Same arrangement of atoms: HoTmCu2, Li2HgBi, CaCeHg2, SmYIn2

### Sm3Ge5
Space group Fdd2 (No. 43), 64 atoms in the conventional cell
Cell: a = 5.816 Å, b = 17.415 Å, c = 13.871 Å
Sm ×8 at 0.2500 0.7500 0.7501; neighbours 10 Ge at 3.00–3.40 Å, 8 Sm at 3.96–4.16 Å
Sm ×16 at 0.5067 0.8316 0.9937; neighbours 10 Ge at 2.98–3.42 Å, 8 Sm at 3.96–4.16 Å
Ge ×16 at 0.2058 0.5698 0.8425; neighbours 2 Ge at 2.53–2.59 Å, 6 Sm at 2.98–3.42 Å
Ge ×16 at 0.5094 0.6629 0.9131; neighbours 3 Ge at 2.53–2.59 Å, 6 Sm at 3.03–3.20 Å
Ge ×8 at 0.5000 0.5000 0.5538; neighbours 2 Ge at 2.56 Å, 6 Sm at 3.00–3.31 Å
Volume 175.6 Å³ per formula unit, formation energy −6.65 eV per formula unit

### MgMn2FeWO6
Space group P1 (No. 1), 11 atoms in the conventional cell
Cell: a = 5.222 Å, b = 5.229 Å, c = 5.822 Å, α = 64.87 °, β = 66.04 °, γ = 60.21 °
Mg ×1 at 0.3545 0.3520 0.9411; neighbours 6 O at 2.00–2.11 Å
Mn ×1 at 0.1794 0.1850 0.4502; neighbours 6 O at 2.09–2.29 Å, 1 W at 2.74 Å
Mn ×1 at 0.7206 0.7105 0.8444; neighbours 6 O at 2.05–2.48 Å
Fe ×1 at 0.5247 0.5378 0.4158; neighbours 6 O at 2.01–2.44 Å
W ×1 at 0.0000 0.0047 0.9866; neighbours 6 O at 1.98–2.17 Å, 1 Mn at 2.74 Å
O ×1 at 0.7510 0.3887 0.7076; neighbours 1 Mg at 2.01 Å, 2 Mn at 2.06–2.16 Å, 1 Fe at 2.12 Å, 1 W at 2.17 Å
O ×1 at 0.1268 0.7675 0.7241; neighbours 1 Mg at 2.01 Å, 1 W at 2.07 Å, 2 Mn at 2.08–2.16 Å, 1 Fe at 2.30 Å
O ×1 at 0.3743 0.1180 0.7324; neighbours 1 Mg at 2.00 Å, 2 Mn at 2.05–2.09 Å, 1 W at 2.10 Å, 1 Fe at 2.44 Å
O ×1 at 0.9513 0.2836 0.1672; neighbours 1 W at 2.00 Å, 1 Mg at 2.10 Å, 2 Mn at 2.16–2.36 Å, 1 Fe at 2.21 Å
O ×1 at 0.6153 0.9421 0.1750; neighbours 1 W at 1.98 Å, 1 Mg at 2.10 Å, 1 Fe at 2.14 Å, 2 Mn at 2.29–2.44 Å
O ×1 at 0.2882 0.5932 0.1876; neighbours 1 Fe at 2.01 Å, 1 W at 2.08 Å, 1 Mg at 2.11 Å, 2 Mn at 2.22–2.48 Å
Volume 121.0 Å³ per formula unit, formation energy −21.38 eV per formula unit

### SrAlO3
Space group Pm-3m (No. 221), 5 atoms in the conventional cell
Cell: a = 3.789 Å
Sr ×1 at 0.0000 0.0000 0.0000; neighbours 12 O at 2.68 Å
Al ×1 at 0.5000 0.5000 0.5000; neighbours 6 O at 1.89 Å
O ×3 at 0.5000 0.5000 0.0000; neighbours 2 Al at 1.89 Å, 4 Sr at 2.68 Å
Volume 54.4 Å³ per formula unit, formation energy −14.48 eV per formula unit
Same arrangement of atoms: LiBaO3, RbPbF3, LiGdO3, HoSiO3